Let's look at it you can see, there's lots of things, at least for me , to WoW Classic SoD Gold take into account before making those kinds of calls. But I've tested both the jury monk and the warrior. The jury is 65 My Brewmaster monk is at 63, and my warriors are 62. I've completed several dungeons and I have done all the dungeons on all of these tanks thus far. And they all feel pretty good.

There's a problem with Jordan monk on the PTR, or in Beta, I'd declare right now that my talents keep getting like reset. Also, I'm not permitted to select a new talent. Therefore, I'm just waiting for the bug to be resolved. So as I've ran into this issue on different characters, I've moved onto the next tank, and trying to test that as many as possible.

However, I'd like to get to like at minimum 65 on all my character before I make a decision on which is the best tank to play or the tank I prefer to play. The druid is going to start with the druid, the one you've always liked. Bear or if you've been enjoying the bear's style of play and nothing is going to change. This time we're getting a Moonfire build, which is very fun.

[a data listing, not part of this piece]
/*
Electron affinities of radicals, calculated (gas phase, 298.15 K, ±0.019 eV)

radical: anion, electron affinity (eV)
CN(C)C[N]CO: CN(C)C[N-]CO, 1.523
CN(C)CNC[O]: CN(C)CNC[O-], 2.062
CN(C)CNC[S]: CN(C)CNC[S-], 2.088
C[N]C: C[N-]C, 0.548
*/

But again I'm on the opposite side of the argument that it's not going be practical, especially in high end content. Because the way the game works Moonfire build and how you create the tree simply does not make sense. It's also missing other benefits such things as damage mitigation, which is probably more important. look at property, for example, they do not really treat any injuries, but they mitigate so much damage. But the good positive news to Jared is that there's an incentive coming when he records this video , but it hasn't yet been made public at this time.

We're still kind of waiting. Therefore, I'm not going to make any judgement calls on the jury at this point. Are you having enjoyable? Sure. If you'd like Bear you'll find nothing crazy outside of your playing just a few more Moon fires than you did previously.

The next step is the monk. Now that the monk feels wonderful, there's lots of things that are shifting. For instance that we're losing some of the ways that Kurian weapon like weapons of order, kind of worked with a lot of the conduits as well as the different soul bonds that we were able to access. Monk is also getting a few things like rising one kick, for instance. Also, gaining that ability and also having the possibility of playing bonuses brews and weapons in order.

And it's almost like a raw, untouched state feel quite odd, considering that we have a ton of buttons. And it's similar to WoW Season of Discovery Gold your movement feels disconnected. It's not like it does align. However, like other things such as Rising Sun Kick, as of now, we're actually nuking things.